**Material**
/*
## Crystal structures (calculated, ±4 kJ/mol per atom)

U5SiS4
Space group I4/m (No. 87), 20 atoms in the conventional cell
Cell: a = 8.790 Å, c = 5.551 Å
U ×8 at 0.1007 0.6961 0.5000; neighbours 5 S at 2.76–2.78 Å, 1 Si at 2.81 Å
U ×2 at 0.5000 0.5000 0.5000; neighbours 2 Si at 2.78 Å, 4 S at 2.78 Å
Si ×2 at 0.0000 0.0000 0.5000; neighbours 6 U at 2.78–2.81 Å
S ×8 at 0.8973 0.2987 0.0000; neighbours 6 U at 2.76–2.78 Å
Volume 214.4 Å³ per formula unit, formation energy -1448 kJ/mol

Y40Si13S27
Space group R3m (No. 160), 240 atoms in the conventional cell
Cell: a = 3.899 Å, c = 396.677 Å
Y: neighbours 0 to 6 Si at 2.79–2.91 Å, 0 to 6 S at 2.72–2.83 Å, 0 to 12 Y at 3.90–4.32 Å
Si: neighbours 6 Y at 2.79–2.91 Å
S: neighbours 6 Y at 2.72–2.83 Å
Volume 1740.7 Å³ per formula unit, formation energy -13435 kJ/mol

Y12Si5S28
Space group P1 (No. 1), 45 atoms in the conventional cell
Cell: a = 9.714 Å, b = 11.232 Å, c = 11.245 Å, α = 60.59 °, β = 64.42 °, γ = 64.39 °
Y ×1 at 0.2329 0.9294 0.7028; neighbours 8 S at 2.75–2.97 Å
Y ×1 at 0.2217 0.4664 0.1823; neighbours 8 S at 2.66–3.63 Å
Y ×1 at 0.6490 0.7034 0.4230; neighbours 8 S at 2.66–3.59 Å
Y ×1 at 0.6348 0.1844 0.9519; neighbours 8 S at 2.70–3.00 Å
Y ×1 at 0.1306 0.7492 0.4691; neighbours 8 S at 2.68–3.57 Å
Y ×1 at 0.1292 0.2334 0.0042; neighbours 8 S at 2.72–2.94 Å
Y ×1 at 0.7775 0.0412 0.3065; neighbours 8 S at 2.65–3.01 Å
Y ×1 at 0.7749 0.5715 0.7951; neighbours 8 S at 2.73–3.26 Å
Y ×1 at 0.3667 0.3165 0.5438; neighbours 8 S at 2.75–3.25 Å
Y ×1 at 0.3441 0.8080 0.0671; neighbours 8 S at 2.66–3.00 Å
Y ×1 at 0.8614 0.2728 0.5021; neighbours 8 S at 2.75–3.23 Å
Y ×1 at 0.8723 0.7613 0.0188; neighbours 8 S at 2.67–3.08 Å
Si ×1 at 0.3340 0.0877 0.2529; neighbours 4 S at 2.09–2.14 Å
Si ×1 at 0.3343 0.5799 0.7435; neighbours 4 S at 2.10–2.13 Å
Si ×1 at 0.6659 0.0057 0.6644; neighbours 4 S at 2.09–2.13 Å
Si ×1 at 0.6670 0.5042 0.1600; neighbours 4 S at 2.10–2.13 Å
Si ×1 at 0.0015 0.2265 0.7738; neighbours 6 S at 2.29–2.39 Å
S ×1 at 0.3321 0.9018 0.4351; neighbours 1 Si at 2.09 Å, 3 Y at 2.87–2.92 Å
S ×1 at 0.3345 0.3976 0.9308; neighbours 1 Si at 2.10 Å, 3 Y at 2.88–2.92 Å
S ×1 at 0.6735 0.3132 0.3394; neighbours 1 Si at 2.10 Å, 3 Y at 2.87–2.94 Å
S ×1 at 0.6604 0.8267 0.8543; neighbours 1 Si at 2.09 Å, 3 Y at 2.89–2.99 Å
S ×1 at 0.1070 0.2391 0.2536; neighbours 1 Si at 2.12 Å, 3 Y at 2.75–2.85 Å
S ×1 at 0.1025 0.7235 0.7396; neighbours 1 Si at 2.13 Å, 3 Y at 2.81–3.08 Å
S ×1 at 0.4713 0.2098 0.2239; neighbours 1 Si at 2.13 Å, 3 Y at 2.83–3.01 Å
S ×1 at 0.4880 0.6911 0.7071; neighbours 1 Si at 2.13 Å, 3 Y at 2.75–2.90 Å
S ×1 at 0.4131 0.0449 0.0647; neighbours 1 Si at 2.14 Å, 3 Y at 2.70–3.00 Å
S ×1 at 0.4227 0.5433 0.5526; neighbours 1 Si at 2.12 Å, 3 Y at 2.88–2.96 Å
S ×1 at 0.8952 0.0084 0.5194; neighbours 1 Si at 2.12 Å, 3 Y at 2.76–2.96 Å
S ×1 at 0.8976 0.5061 0.0141; neighbours 1 Si at 2.13 Å, 3 Y at 2.79–2.94 Å
S ×1 at 0.5194 0.0345 0.5506; neighbours 1 Si at 2.13 Å, 3 Y at 2.80–2.97 Å
S ×1 at 0.5264 0.5368 0.0395; neighbours 1 Si at 2.12 Å, 3 Y at 2.75–2.94 Å
S ×1 at 0.5793 0.1963 0.7035; neighbours 1 Si at 2.13 Å, 3 Y at 2.78–3.00 Å
S ×1 at 0.5800 0.6926 0.2016; neighbours 1 Si at 2.12 Å, 3 Y at 2.78–2.91 Å
S ×1 at 0.1392 0.2228 0.5504; neighbours 1 Si at 2.29 Å, 4 Y at 2.75–3.63 Å
S ×1 at 0.1670 0.7379 0.9960; neighbours 4 Y at 2.67–2.88 Å
S ×1 at 0.7368 0.9174 0.1798; neighbours 4 Y at 2.65–2.94 Å
S ×1 at 0.7742 0.3830 0.7063; neighbours 1 Si at 2.31 Å, 4 Y at 2.75–3.59 Å
*/

**Request**
Which lines above have "group" in them? List them unchanged.

**Reply**
Space group I4/m (No. 87), 20 atoms in the conventional cell
Space group R3m (No. 160), 240 atoms in the conventional cell
Space group P1 (No. 1), 45 atoms in the conventional cell